September 23, 2013, by melissayoong

Reading Between the Headlines and Getting the Plot

Whenever I ask my students what they understand by the term ‘read’, they often equate it to vocabulary comprehension – in other words, if I understand most of the words in the text, I can read well. However, this is a flawed assumption since reading also entails, among other things, the ability to discern the underlying ideology of a text and, consequently, make critical judgments about the arguments presented.


One example where criticality is particularly important is when reading texts produced by the mass media. Whenever I drop by the salon to get my hair cut, the staff would plonk a stack of women’s magazines on the glass dressing table in front of me. Shiny happy female celebrities would smile widely at me from the covers of those dog-eared glossies, hands on their hips, gazing confidently into the camera. Between the covers, these magazines are chock full of tips and sisterly advice on all I need to know to get that “perfect bikini body”, to catch/keep a man, etc.

On the surface, this would seem like a clarion call: this is the age of Girl Power where women can be whoever we want to be, where we can have whatever we want, because we’re worth it. However, as we can see from our own daily conversations, there is often a difference between what we say and what we mean or imply. In other words, our attitudes and beliefs are frequently conveyed implicitly – and sometimes unconsciously – through our language choices. While anti-sexist language reform has been successful to a certain extent due to past feminist efforts, overt sexism has been replaced by indirect sexism, which, in the case of the media, tends to go uncontested since it perpetuates stereotypes and unfair expectations of women without explicitly disparaging females. Indeed, the message conveyed may seem pro-women – until the language used is analysed critically, such as by examining syntax, pronouns and connotation.

One dominant trope in media targeting women is that a woman’s beauty is her most important quality. I remember reading an article in a local newspaper about “celebrating” our body shapes and finding the clothes that best suits us in order to “make the most” of our figure. Although the verb “celebrate” could be interpreted as empowering women to accept one’s body rather than conforming to the expectation to be slim, due to the liberal sprinkling of directives such as “finding what best suits you”, “dress for your shape” and “make the most of your figure”, the dominant reading of the article remained that it is vital for women to look beautiful.

~~~
# Relaxed crystal structures (calculated, ±0.03 eV/atom)

Na3SbS3
Space group P2_13 (No. 198), 28 atoms in the conventional cell
Cell: a = 8.602 Å
Na ×4 at 0.9398 0.4398 0.0602; neighbours 6 S at 2.84–3.06 Å
Na ×4 at 0.4311 0.9311 0.5689; neighbours 6 S at 2.85–3.03 Å
Na ×4 at 0.1737 0.6737 0.8263; neighbours 6 S at 3.03–3.10 Å
Sb ×4 at 0.7147 0.2147 0.2853; neighbours 3 S at 2.42 Å
S ×12 at 0.6416 0.4844 0.2498; neighbours 1 Sb at 2.42 Å, 6 Na at 2.84–3.10 Å
Volume 159.1 Å³ per formula unit, formation energy -1.040 eV/atom

Na3SbS4
Space group I-43m (No. 217), 16 atoms in the conventional cell
Cell: a = 7.110 Å
Na ×6 at 0.0000 0.5000 0.0000; neighbours 8 S at 2.92–3.40 Å
Sb ×2 at 0.0000 0.0000 0.0000; neighbours 4 S at 2.33 Å
S ×8 at 0.3106 0.6894 0.3106; neighbours 1 Sb at 2.33 Å, 6 Na at 2.92–3.40 Å
Volume 179.7 Å³ per formula unit, formation energy -0.950 eV/atom

---

# Relaxed crystal structure

### NaSm3SiS7
Space group P6_3 (No. 173), 24 atoms in the conventional cell
Cell: a = 10.082 Å, c = 5.669 Å
Na ×2 at 0.0000 0.0000 0.5178; neighbours 6 S at 2.70 Å
Sm ×6 at 0.7637 0.6388 0.2521; neighbours 8 S at 2.81–3.06 Å
Si ×2 at 0.3333 0.6667 0.1649; neighbours 4 S at 2.09–2.13 Å
S ×6 at 0.8295 0.7402 0.7689; neighbours 2 Na at 2.70 Å, 4 Sm at 2.86–3.06 Å
S ×6 at 0.4098 0.8880 0.0174; neighbours 1 Si at 2.13 Å, 3 Sm at 2.81–2.98 Å
S ×2 at 0.6667 0.3333 0.0342; neighbours 1 Si at 2.09 Å, 3 Sm at 2.99 Å
Volume 249.5 Å³ per formula unit, formation energy -1.893 eV/atom
Same arrangement of atoms: La3AlVS7, CdCe3AlS7, CoLa3SiS7, NaY3SiS7
~~~

As you can see, the ability to read critical and recognise the ideology promoted by a writer requires more than vocabulary comprehension. In my next blog post, I’ll discuss more examples of how lifestyle magazines objectify women indirectly through the use of language.



-- simulation data --
# Lowest-energy products of mixtures of solids, 0 K (computed)

InI3 + SrI2: no products of lower energy found
CdF2 + Ir: no products of lower energy found
CoS + Be ⟶ Co + BeS   -42 ± 2 kcal/mol
H2O + Pd: no products of lower energy found


ThF4 + 2 Sr = Th + 2 SrF2   −349 ± 13 kJ/mol
3 ReS2 + 4 Sm = 3 Re + 2 Sm2S3   −1772 ± 40 kJ/mol


Y2O3 + Np2O5: no products of lower energy found
2 PaCl5 + Fe ⟶ FeCl2 + 2 PaCl4   -26 ± 6 kcal/mol


12 TcS2 + 5 Cs2S = Cs2S3 + 2 Cs4Tc6S13   -4.85 ± 0.9 eV
Yb2O3 + As2O5: no products of lower energy found
ZnS + PtS2: no products of lower energy found
Pr2S3 + Bi: no products of lower energy found
Na2Se + Np: no products of lower energy found
EuCl3 + TiCl4: no products of lower energy found
PdCl2 + Zn = Pd + ZnCl2   -2.48 ± 0.08 eV
Ac2S3 + 3 Sc = 2 Ac + 3 ScS   -0.08 ± 0.7 eV


4 PbBr2 + 3 Nb -> 4 Pb + Nb3Br8
Formation energies (kcal/mol): PbBr2 -63.3; Nb 0.0; Pb 0.0; Nb3Br8 -275.2.
ΔE = 4×(0.0) + 1×(-275.2) − 4×(-63.3) − 3×(0.0) ≈ -22 ± 7 kcal/mol

CeCl3 + Sn: no products of lower energy found


3 ThS2 + 4 Sm ⟶ Th + 4 SmS + 2 ThS   -641 ± 110 kJ/mol
TbN + Ta: no products of lower energy found


Cu2LS3 in Cc (No. 9): L = Si, Ge and Sn (calculated, ±3 kJ/mol per atom)

compound  a (Å)  b (Å)   c (Å)  β (°)  formation energy from the elements (kJ/mol)
Cu2SiS3   6.304  11.175  6.255  107.7  -356
Cu2GeS3   6.408  11.253  6.397  108.5  -268
Cu2SnS3   6.621  11.485  6.643  109.5  -270

---

CuMS2 in I-42d (No. 122): M = Al, Ga and Tl

compound  a (Å)  c (Å)   M–S distance (Å)  energy of formation (kJ/mol)
CuAlS2    5.310  10.416  2.25              -407
CuGaS2    5.330  10.472  2.28              -301
CuTlS2    5.567  11.178  2.53              -124

---

Cu2TS2 in P-3m1 (No. 164): T = Dy, Tm, Yb and Lu (±0.03 eV/atom)

compound,a (Å),c (Å),volume per formula unit (Å³),T–S distance (Å),energy of formation (eV/atom)
Cu2DyS2,3.882,6.420,83.8,2.78,−1.042
Cu2TmS2,3.907,6.405,84.7,2.78,−1.050
Cu2YbS2,3.918,6.440,85.6,2.79,−1.147
Cu2LuS2,3.889,6.207,81.3,2.74,−0.922

---

Relaxed crystal structures (±5 kJ/mol per atom)

Li6CuS4
Space group P4_2/nmc (No. 137), 22 atoms in the conventional cell, origin choice 2
Cell: a = 7.996 Å, c = 5.538 Å
Li ×8 at 0.5281 0.0281 0.2500
Li ×4 at 0.2500 0.2500 0.1916
Cu ×2 at 0.7500 0.2500 0.7500
S ×8 at 0.2500 0.0067 0.4454
Volume 177.1 Å³ per formula unit, formation energy -1296 kJ/mol

NaMnIO6
Space group P312 (No. 149), 9 atoms in the conventional cell
Cell: a = 4.999 Å, c = 5.074 Å
Na ×1 at 0.6667 0.3333 0.5000
Mn ×1 at 0.3333 0.6667 0.0000
I ×1 at 0.0000 0.0000 0.0000
O ×6 at 0.6703 0.9606 0.2064
Volume 109.8 Å³ per formula unit, formation energy -1031 kJ/mol

Ni3InN
Space group Pm-3m (No. 221), 5 atoms in the conventional cell
Cell: a = 3.840 Å
In ×1 at 0.5000 0.5000 0.5000
Ni ×3 at 0.0000 0.0000 0.5000
N ×1 at 0.0000 0.0000 0.0000
Volume 56.6 Å³ per formula unit, formation energy -88 kJ/mol

Mg2CoO4
Space group Fd-3m (No. 227), 56 atoms in the conventional cell, origin choice 2
Cell: a = 8.292 Å
Mg ×16 at 0.7500 0.2500 0.0000
Co ×8 at 0.6250 0.1250 0.6250
O ×32 at 0.7513 0.2513 0.7513
Volume 71.3 Å³ per formula unit, formation energy -1401 kJ/mol

AlP
Space group F-43m (No. 216), 8 atoms in the conventional cell
Cell: a = 5.454 Å
Al ×4 at 0.7500 0.7500 0.2500
P ×4 at 0.5000 0.5000 0.5000
Volume 40.6 Å³ per formula unit, formation energy -148 kJ/mol

AgSbTe6S16O6F30
Space group P-1 (No. 2), 60 atoms in the conventional cell

Image: downloaded from (23 Sep 2013), labelled as Copyright: khawkins04/Flickr. Licensed under Creative Commons

Pasted in at this point: numbers from a calculation
/*
Crystal structure (calculated, from a machine-learned potential, ±0.05 eV per atom)

NbMn2
Space group P6_3/mmc (No. 194), 12 atoms in the conventional cell
Cell: a = 4.851 Å, c = 7.934 Å
Mn ×6; neighbours 6 Mn at 2.36–2.49 Å, 6 Nb at 2.83 Å
Mn ×2; neighbours 6 Mn at 2.45 Å, 6 Nb at 2.84 Å
Nb ×4; neighbours 12 Mn at 2.83 Å, 4 Nb at 2.97 Å
Volume 40.4 Å³ per formula unit, formation energy -0.46 eV per formula unit
Same arrangement of atoms: PrRe2, Mg2Eu, HoFe2, MgZn2

-----

Relaxed crystal structures (computed, ±0.05 eV per atom)

### ScFeGe2
Space group Pbam (No. 55), 48 atoms in the conventional cell
Cell: a = 9.164 Å, b = 10.056 Å, c = 7.959 Å
Sc ×8 at 0.8265 0.5480 0.2433; neighbours 8 Ge at 2.71–2.94 Å, 4 Fe at 3.03–3.09 Å, 5 Sc at 3.32–4.09 Å
Sc ×4 at 0.8347 0.8218 0.0000; neighbours 7 Ge at 2.73–2.90 Å, 6 Fe at 3.05–3.14 Å, 4 Sc at 3.33–3.37 Å
Fe ×8 at 0.5860 0.7559 0.2497; neighbours 6 Ge at 2.37–2.58 Å, 1 Fe at 2.69 Å, 5 Sc at 3.04–3.14 Å
Fe ×4 at 0.0000 0.0000 0.2453; neighbours 6 Ge at 2.48–2.52 Å, 2 Fe at 2.69 Å, 4 Sc at 3.03–3.05 Å
Ge ×8 at 0.8372 0.8195 0.3429; neighbours 3 Fe at 2.48–2.51 Å, 1 Ge at 2.50 Å, 3 Sc at 2.73–2.86 Å
Ge ×4 at 0.5394 0.8790 0.0000; neighbours 2 Fe at 2.38 Å, 1 Ge at 2.54 Å, 6 Sc at 2.76–2.85 Å
Ge ×4 at 0.5415 0.8761 0.5000; neighbours 2 Fe at 2.37 Å, 1 Ge at 2.61 Å, 4 Sc at 2.94 Å
Ge ×4 at 0.6287 0.6030 0.0000; neighbours 4 Fe at 2.51–2.54 Å, 5 Sc at 2.71–2.90 Å
Ge ×4 at 0.6242 0.5970 0.5000; neighbours 4 Fe at 2.52–2.58 Å, 2 Sc at 2.80 Å
Volume 61.1 Å³ per formula unit, formation energy −2.20 eV per formula unit

---

### Hf5Ir3
Space group P6_3/mcm (No. 193), 16 atoms in the conventional cell
Cell: a = 7.918 Å, c = 5.474 Å
Hf ×4 at 0.3333 0.6667 0.5000; neighbours 8 Hf at 2.74–3.36 Å, 6 Ir at 2.78 Å
Hf ×6 at 0.7594 0.0000 0.2500; neighbours 5 Ir at 2.76–3.02 Å, 10 Hf at 3.30–3.36 Å
Ir ×6 at 0.4005 0.0000 0.2500; neighbours 9 Hf at 2.76–3.02 Å, 2 Ir at 3.16 Å
Volume 148.6 Å³ per formula unit, formation energy −6.48 eV per formula unit
Same arrangement of atoms: Ti5Mn3, Hf5Sn3, Ti5Sn3, Yb5Ir3

---

### NaZn2CdF7
Space group Imma (No. 74), 44 atoms in the conventional cell
Cell: a = 7.165 Å, b = 7.318 Å, c = 10.270 Å
Na ×4 at 0.2500 0.7500 0.7500; neighbours 8 F at 2.27–2.54 Å
Zn ×4 at 0.7500 0.2500 0.7500; neighbours 6 F at 2.00 Å
Zn ×4 at 0.0000 0.5000 0.5000; neighbours 6 F at 1.99–2.02 Å
Cd ×4 at 0.5000 0.0000 0.5000; neighbours 8 F at 2.17–2.49 Å
F ×16 at 0.2168 0.9551 0.3779; neighbours 2 Zn at 2.01 Å, 1 Cd at 2.41 Å, 1 Na at 2.54 Å
F ×4 at 0.0000 0.7500 0.5770; neighbours 2 Zn at 1.99 Å, 2 Na at 2.52 Å
F ×4 at 0.5000 0.2500 0.6644; neighbours 2 Zn at 2.00 Å, 2 Cd at 2.49 Å
F ×4 at 0.5000 0.2500 0.3860; neighbours 2 Cd at 2.17 Å, 2 Na at 2.27 Å
Volume 134.6 Å³ per formula unit, formation energy −29.28 eV per formula unit

-----

Relaxed crystal structures (calculated, ±0.05 eV/atom)

### Y2Ni2Ga
Space group Immm (No. 71), 10 atoms in the conventional cell
Cell: a = 4.173 Å, b = 5.346 Å, c = 8.259 Å
Y ×4 at 0.5000 0.0000 0.7019
Ga ×2 at 0.5000 0.5000 0.5000
Ni ×4 at 0.0000 0.7674 0.5000
Volume 92.1 Å³ per formula unit, formation energy -0.589 eV/atom

### Y3Ni6Ga2
Space group Im-3m (No. 229), 44 atoms in the conventional cell
Cell: a = 8.869 Å
Y ×12 at 0.0000 0.0000 0.7089
Ga ×8 at 0.7500 0.7500 0.2500
Ni ×24 at 0.8354 0.8354 0.5000
Volume 174.4 Å³ per formula unit, formation energy -0.575 eV/atom
Same arrangement of atoms: Tb3Ni6Ga2, Lu3Ni6Si2, Gd3Ni6Ga2, Tm3Ni6Si2

### Y3Ni3Ga8
*/

Posted in CELECommunication